**Request**
One line below contains "0.057):". Quote it in full.

**Material**
MgCu2WS4 polymorphs (calculated, from a machine-learned potential, ±1.2 kcal/mol)

a) Cm, 131.2 Å³ per formula unit, relative energy 0.0 kcal/mol; a = 8.338 Å, b = 8.118 Å, c = 3.878 Å, β = 91.0 °
   Mg (0.005, 0.500, 0.302): 6 S at 2.53–2.59 Å
   Cu (0.239, 0.749, 0.057): 4 S at 2.30–2.40 Å
   W (0.516, 0.500, 0.838): 6 S at 2.42–2.58 Å
   S (0.317, 0.500, 0.320): 2 Cu at 2.35 Å, 2 W at 2.52–2.58 Å, 1 Mg at 2.59 Å
   S (0.994, 0.296, 0.794): 2 Cu at 2.30–2.40 Å, 1 W at 2.42 Å, 2 Mg at 2.53–2.57 Å
   S (0.697, 0.500, 0.339): 2 Cu at 2.34 Å, 2 W at 2.44–2.48 Å, 1 Mg at 2.57 Å
b) I-42m, 153.0 Å³ per formula unit, relative energy 32.7 kcal/mol; a = 5.750 Å, c = 9.258 Å
   Mg (0.500, 0.500, 0.000): 4 S at 2.47 Å
   Cu (0.500, 0.000, 0.500): 4 S at 2.39 Å
   W (0.000, 0.000, 0.000): 4 S at 2.32 Å
   S (0.261, 0.739, 0.636): 1 W at 2.32 Å, 2 Cu at 2.39 Å, 1 Mg at 2.47 Å
c) Cm, 169.3 Å³ per formula unit, relative energy 33.1 kcal/mol; a = 7.549 Å, b = 7.657 Å, c = 6.314 Å, β = 111.9 °
   Mg (0.821, 0.000, 0.420): 4 S at 2.48–2.58 Å
   Cu (0.746, 0.749, 0.962): 4 S at 2.31–2.43 Å, 2 W at 2.71–2.75 Å
   W (0.023, 0.000, 0.042): 4 S at 2.23–2.37 Å, 4 Cu at 2.71–2.75 Å
   S (0.578, 0.243, 0.221): 1 W at 2.23 Å, 2 Cu at 2.42 Å, 1 Mg at 2.58 Å
   S (0.136, 0.000, 0.743): 2 Cu at 2.32 Å, 1 W at 2.34 Å, 1 Mg at 2.48 Å
   S (0.715, 0.000, 0.750): 2 Cu at 2.31 Å, 1 W at 2.37 Å, 1 Mg at 2.50 Å

---

MgCu2Zr4S8 polymorphs (±10 kJ/mol)

1) R-3m, 283.0 Å³ per formula unit, relative energy 0.0 kJ/mol; a = 7.282 Å, c = 18.492 Å
   Mg (0.667, 0.333, 0.333): 6 S at 2.60 Å
   Zr (0.167, 0.333, 0.333): 6 S at 2.54–2.61 Å
   Zr (0.000, 0.000, 0.500): 6 S at 2.61 Å
   Cu (0.667, 0.333, 0.471): 4 S at 2.18–2.33 Å
   S (0.833, 0.167, 0.417): 1 Cu at 2.33 Å, 1 Mg at 2.60 Å, 3 Zr at 2.61 Å
   S (0.333, 0.667, 0.411): 1 Cu at 2.18 Å, 3 Zr at 2.54 Å

2) F-43m, 310.4 Å³ per formula unit, relative energy 429.8 kJ/mol; a = 10.748 Å
   Mg (0.250, 0.750, 0.250): 4 S at 2.26 Å
   Zr (0.605, 0.395, 0.395): 6 S at 2.51–2.89 Å
   Cu (0.500, 0.000, 0.500): 4 S at 2.39 Å
   Cu (0.250, 0.250, 0.250): 4 S at 2.29 Å
   S (0.371, 0.871, 0.371): 1 Mg at 2.26 Å, 1 Cu at 2.39 Å, 3 Zr at 2.89 Å
   S (0.873, 0.627, 0.127): 1 Cu at 2.29 Å, 3 Zr at 2.51 Å

* * *

# Crystal structures (computed, ±0.05 eV/atom)

KNiSbO4
Space group Cm (No. 8), 14 atoms in the conventional cell
Cell: a = 12.323 Å, b = 3.092 Å, c = 5.207 Å, β = 93.24 °
K ×2 at 0.7508 0.5000 0.4164; neighbours 6 O at 2.61–2.87 Å
Ni ×2 at 0.5026 0.0000 0.5020; neighbours 6 O at 2.05–2.10 Å
Sb ×2 at 0.9992 0.0000 0.9979; neighbours 6 O at 1.93–2.06 Å
O ×2 at 0.9198 0.0000 0.3079; neighbours 1 Sb at 1.93 Å, 2 Ni at 2.08 Å, 2 K at 2.68 Å
O ×2 at 0.9133 0.5000 0.8344; neighbours 2 Sb at 2.03 Å, 1 Ni at 2.10 Å, 1 K at 2.87 Å
O ×2 at 0.5873 0.0000 0.1662; neighbours 2 Sb at 2.06 Å, 1 Ni at 2.09 Å, 2 K at 2.80 Å
O ×2 at 0.5810 0.5000 0.6933; neighbours 1 Sb at 1.93 Å, 2 Ni at 2.05 Å, 1 K at 2.61 Å
Volume 99.0 Å³ per formula unit, formation energy −1.657 eV/atom

SrEuFeZrO6
Space group F-43m (No. 216), 40 atoms in the conventional cell
Cell: a = 7.989 Å
Sr ×4 at 0.0000 0.5000 0.0000; neighbours 12 O at 2.82 Å
Eu ×4 at 0.0000 0.0000 0.0000; neighbours 12 O at 2.82 Å
Zr ×4 at 0.7500 0.2500 0.7500; neighbours 6 O at 2.04 Å
Fe ×4 at 0.2500 0.7500 0.2500; neighbours 6 O at 1.96 Å
O ×24 at 0.9952 0.2500 0.2500; neighbours 1 Fe at 1.96 Å, 1 Zr at 2.04 Å, 2 Eu at 2.82 Å, 2 Sr at 2.82 Å

**Reply**
   Cu (0.239, 0.749, 0.057): 4 S at 2.30–2.40 Å